insomniac roll call

The piece is interrupted here by calculated results:
<<<
# Calculated electron affinities of radicals (isolated molecules, 298.15 K, machine-learned potential, ±0.02 eV)

radical: anion, electron affinity (eV)
O=Cc1cccc(C(=O)[N]CF)c1: O=Cc1cccc(C(=O)[N-]CF)c1, 3.601

-----

## Bonds broken and formed (computed, gas phase, 298.15 K, bond dissociation enthalpies in kJ/mol, ±2 kJ/mol)

CC(=O)OC1CCC(=O)CC1 + S → CC(=O)OC1CCC(=O)C(S)C1 + [H][H]
Broken: C-H in CC(=O)OC1CCC(=O)CC1 384, S-H in S 380
Formed: C-S in CC(=O)OC1CCC(=O)C(S)C1 276, H-H in [H][H] 435
ΔH = 764 - 711 = 53 kJ/mol
>>>
Back to the piece.

Agent Smith

IllMuzik Junkie
ill o.g.
basically it is coming up on 4 in the morning...not even sleeping. is anyone else as ridiculous as me? i've had a serious problem with sleeping (tonight the problem was leaving my house at 1 and just getting back)...what do you guys do to sleep? accupressure works for me sometimes...melatonin makes me drowsy in the morning..


ill o.g.
I posted on here at 4:50 or something [GMT]. That was me actually coming back late [from some late night stenciling escapdes] as oposed to waking up really early.

Sometimes I have difficulty sleeping, but if I'm tired enough normally it's fine. I find even if I don't sleep for that long, simply resting in my bed thinking/lyring in a vegatative state is enough for me to feel okay for the next day.


Army Of Darkness
ill o.g.
a lot of hasjisch is the only remedy i have found so far the only thing is i am getting kinda immune so i need to increase the dosis haha...


I Phantom
ill o.g.
Battle Points: 10
It normally takes me a few hours to get to sleep, especially if i havent been out all day. Once i sit down at my pc and start makin beats, i just cant tear myself away. I read somewhere that if you cant get to sleep, you should get up and do something, like read a book or somethin instead of just lying awake in bed.


polyphonically beyond me
ill o.g.
Battle Points: 5
this past month an a half i've been running off 4-5 hours a day.. i just can't sleep till late an always wake up early. i've been cutting back drinking though. i run an sometimes work out for health and that usuially does it for me if i push it hard enough. just wear yourself out J.. you'll sleep if you push it hard enough. plus you'll be healthy an feel good

Big Tone

You done fucked up
ill o.g.
ive been goin on 2 hours for the past 3 weeks. cant wait to get this move done with.


ill o.g.
Stop the Snif Snifff ! lol Seriously I aint got a Problem But I have had in the Past and relied on Drugs 2 Sleep but that dont help either it just creates a whole other problem in its own

Next comes a data listing. The text continues afterwards.
=====
## Computed bonds broken and formed (isolated molecules, 298.15 K, bond dissociation enthalpies in kJ/mol, ±2 kJ/mol)

CC(=O)C1C(Br)C1CO + O -> OO + CC(=O)C1C(C)C1Br; broken O-C in CC(=O)C1C(Br)C1CO 384, O-H in O 496; formed O-O in OO 210, C-H in CC(=O)C1C(C)C1Br 413; ΔH 880 - 623 = 257 kJ/mol

CC(=O)C1CC(CCO)CO1 + Br -> OCCC1COC(Br)C1 + CC=O; broken C-C in CC(=O)C1CC(CCO)CO1 327, Br-H in Br 365; formed C-Br in OCCC1COC(Br)C1 286, C-H in CC=O 373; ΔH 692 - 659 = 33 kJ/mol

CC(=O)C1CC(Cl)CS1 + Cl -> CC(=O)Cl + ClC1CCSC1; broken C-C in CC(=O)C1CC(Cl)CS1 316, Cl-H in Cl 431; formed C-Cl in CC(=O)Cl 352, C-H in ClC1CCSC1 384; ΔH 747 - 736 = 11 kJ/mol
=====

The Bastard

beatin my meat usually wears me out enough to fall asleep


Pussy Monster
ill o.g.
Battle Points: 13
Yo I'm a freekin night owl. Up all night, sleep all day. Sometimes my sleeping patterns get all screwed up. I hate it when that happens.

For example: I'll be sleep early around 12a.m or so for maybe 2-3 weeks straight. A big weekend comes up and I party till the break of dawn and getting pissed drunk. The next day, my sleep pattern is all screwed up and I won't fall asleep until 4 or 5 in the morning. Which sucks.

Oh by the way speaking of sleep, to my Massachusetts people... There is a sleep study that is being held at Brigham hospital. You stay and live there for 9 days straight. No phones, no clocks, but you can do other activities while you're there. They compensate you up to $1800. I think I might do it for winter break if they still have that research going on. Haha shiet i'll go to sleep and do overtime too.